Given:
Polymorphs of TaF5 (calculated, ±7 meV/atom)

a) C2/m, 83.1 Å³ per formula unit, energy above the lowest 0 meV/atom
   Ta: 6 F at 1.83–2.07 Å
   F: 1 to 2 Ta at 1.83–2.07 Å
b) P-1, 87.4 Å³ per formula unit, energy above the lowest 76 meV/atom
   Ta: 6 F at 1.85–2.04 Å
   F: 1 to 2 Ta at 1.85–2.04 Å
c) C2, 86.5 Å³ per formula unit, energy above the lowest 71 meV/atom
   Ta: 6 F at 1.85–2.03 Å
   F: 1 to 2 Ta at 1.85–2.03 Å

Polymorphs of TaMoS4

A) Cm, 109.0 Å³ per formula unit, energy above the lowest 0 meV/atom; a = 12.120 Å, b = 3.240 Å, c = 5.618 Å, β = 99.0 °
   Ta (0.250, 0.000, 0.087): 6 S at 2.44–2.45 Å
   Mo (0.250, 0.500, 0.581): 6 S at 2.42 Å
   S (0.119, 0.500, 0.209): 1 Mo at 2.42 Å, 2 Ta at 2.44 Å
   S (0.122, 0.000, 0.703): 2 Mo at 2.42 Å, 1 Ta at 2.45 Å
   S (0.378, 0.000, 0.789): 2 Mo at 2.42 Å, 1 Ta at 2.45 Å
   S (0.381, 0.500, 0.297): 1 Mo at 2.42 Å, 2 Ta at 2.44 Å
B) Pm, 108.9 Å³ per formula unit, energy above the lowest 0 meV/atom; a = 5.619 Å, b = 3.240 Å, c = 6.269 Å, β = 107.3 °
   Ta (0.663, 0.000, 0.500): 6 S at 2.44–2.45 Å
   Mo (0.169, 0.500, 0.500): 6 S at 2.42 Å
   S (0.410, 0.500, 0.239): 1 Mo at 2.42 Å, 2 Ta at 2.44 Å
   S (0.919, 0.000, 0.244): 2 Mo at 2.42 Å, 1 Ta at 2.45 Å
   S (0.584, 0.500, 0.762): 1 Mo at 2.42 Å, 2 Ta at 2.44 Å
   S (0.089, 0.000, 0.756): 2 Mo at 2.42 Å, 1 Ta at 2.45 Å

Polymorphs of TaN (±1.3 kJ/mol)

1) P1, 24.3 Å³ per formula unit, relative energy 105.0 kJ/mol; a = 10.411 Å, b = 10.556 Å, c = 11.054 Å, α = 91.7 °, β = 92.2 °, γ = 90.3 °
   Ta: 2 to 7 N at 1.96–3.00 Å, 0 to 4 Ta at 2.65–2.89 Å
   N: 3 to 6 Ta at 1.96–3.00 Å, 0 to 1 N at 1.47 Å

2) Pm-3m, 20.2 Å³ per formula unit, relative energy 156.1 kJ/mol; a = 2.724 Å
   Ta: 8 N at 2.36 Å, 6 Ta at 2.72 Å
   N: 8 Ta at 2.36 Å

3) P1, 24.7 Å³ per formula unit, relative energy 104.1 kJ/mol; a = 10.581 Å, b = 10.800 Å, c = 10.838 Å, α = 87.5 °, β = 85.3 °, γ = 89.4 °
   Ta: 3 to 8 N at 1.93–3.00 Å, 0 to 4 Ta at 2.76–2.90 Å
   N: 4 to 6 Ta at 1.93–3.00 Å

4) P-62m, 22.5 Å³ per formula unit, relative energy 1.9 kJ/mol; a = 5.186 Å, c = 2.904 Å
   Ta: 3 to 6 N at 2.04–2.16 Å
   N: 5 Ta at 2.04–2.16 Å

5) P6_3/mmc, 21.4 Å³ per formula unit, relative energy 50.4 kJ/mol; a = 2.905 Å, c = 5.847 Å
   Ta: 6 N at 2.22 Å
   N: 6 Ta at 2.22 Å

6) P-6m2, 21.4 Å³ per formula unit, relative energy 0.0 kJ/mol; a = 2.928 Å, c = 2.877 Å
   Ta: 6 N at 2.22 Å, 2 Ta at 2.88 Å
   N: 6 Ta at 2.22 Å

7) P1, 24.2 Å³ per formula unit, relative energy 98.2 kJ/mol; a = 10.261 Å, b = 10.767 Å, c = 11.179 Å, α = 89.9 °, β = 87.2 °, γ = 79.3 °
   Ta: 2 to 7 N at 1.91–3.00 Å, 0 to 5 Ta at 2.74–2.90 Å
   N: 3 to 6 Ta at 1.91–3.00 Å

8) P1, 25.5 Å³ per formula unit, relative energy 107.2 kJ/mol; a = 10.695 Å, b = 10.839 Å, c = 11.126 Å, α = 86.1 °, β = 89.2 °, γ = 82.3 °
   Ta: 2 to 7 N at 1.87–2.97 Å, 0 to 4 Ta at 2.64–2.89 Å
   N: 3 to 6 Ta at 1.87–2.97 Å

Polymorphs of TaN2 (±7 meV/atom)

A) P1, 37.1 Å³ per formula unit, energy above the lowest 0 meV/atom; a = 5.301 Å, b = 5.337 Å, c = 5.517 Å, α = 100.1 °, β = 102.5 °, γ = 95.4 °
   Ta: 6 to 7 N at 1.92–2.99 Å
   N: 0 to 1 N at 1.23 Å, 2 to 4 Ta at 1.92–2.99 Å

B) P6_3/mmc, 31.0 Å³ per formula unit, energy above the lowest 270 meV/atom; a = 3.047 Å, c = 7.707 Å
   Ta: 6 N at 2.14 Å
   N: 1 N at 1.42 Å, 3 Ta at 2.14 Å

C) P6/mmm, 35.7 Å³ per formula unit, energy above the lowest 742 meV/atom; a = 5.458 Å, c = 2.765 Å
   Ta: 6 N at 2.10 Å, 2 Ta at 2.77 Å
   N: 0 to 4 Ta at 2.10 Å

Exercise:
Copy the lines above exactly.

Solution:
Polymorphs of TaF5 (calculated, ±7 meV/atom)

a) C2/m, 83.1 Å³ per formula unit, energy above the lowest 0 meV/atom
   Ta: 6 F at 1.83–2.07 Å
   F: 1 to 2 Ta at 1.83–2.07 Å
b) P-1, 87.4 Å³ per formula unit, energy above the lowest 76 meV/atom
   Ta: 6 F at 1.85–2.04 Å
   F: 1 to 2 Ta at 1.85–2.04 Å
c) C2, 86.5 Å³ per formula unit, energy above the lowest 71 meV/atom
   Ta: 6 F at 1.85–2.03 Å
   F: 1 to 2 Ta at 1.85–2.03 Å

Polymorphs of TaMoS4

A) Cm, 109.0 Å³ per formula unit, energy above the lowest 0 meV/atom; a = 12.120 Å, b = 3.240 Å, c = 5.618 Å, β = 99.0 °
   Ta (0.250, 0.000, 0.087): 6 S at 2.44–2.45 Å
   Mo (0.250, 0.500, 0.581): 6 S at 2.42 Å
   S (0.119, 0.500, 0.209): 1 Mo at 2.42 Å, 2 Ta at 2.44 Å
   S (0.122, 0.000, 0.703): 2 Mo at 2.42 Å, 1 Ta at 2.45 Å
   S (0.378, 0.000, 0.789): 2 Mo at 2.42 Å, 1 Ta at 2.45 Å
   S (0.381, 0.500, 0.297): 1 Mo at 2.42 Å, 2 Ta at 2.44 Å
B) Pm, 108.9 Å³ per formula unit, energy above the lowest 0 meV/atom; a = 5.619 Å, b = 3.240 Å, c = 6.269 Å, β = 107.3 °
   Ta (0.663, 0.000, 0.500): 6 S at 2.44–2.45 Å
   Mo (0.169, 0.500, 0.500): 6 S at 2.42 Å
   S (0.410, 0.500, 0.239): 1 Mo at 2.42 Å, 2 Ta at 2.44 Å
   S (0.919, 0.000, 0.244): 2 Mo at 2.42 Å, 1 Ta at 2.45 Å
   S (0.584, 0.500, 0.762): 1 Mo at 2.42 Å, 2 Ta at 2.44 Å
   S (0.089, 0.000, 0.756): 2 Mo at 2.42 Å, 1 Ta at 2.45 Å

Polymorphs of TaN (±1.3 kJ/mol)

1) P1, 24.3 Å³ per formula unit, relative energy 105.0 kJ/mol; a = 10.411 Å, b = 10.556 Å, c = 11.054 Å, α = 91.7 °, β = 92.2 °, γ = 90.3 °
   Ta: 2 to 7 N at 1.96–3.00 Å, 0 to 4 Ta at 2.65–2.89 Å
   N: 3 to 6 Ta at 1.96–3.00 Å, 0 to 1 N at 1.47 Å

2) Pm-3m, 20.2 Å³ per formula unit, relative energy 156.1 kJ/mol; a = 2.724 Å
   Ta: 8 N at 2.36 Å, 6 Ta at 2.72 Å
   N: 8 Ta at 2.36 Å

3) P1, 24.7 Å³ per formula unit, relative energy 104.1 kJ/mol; a = 10.581 Å, b = 10.800 Å, c = 10.838 Å, α = 87.5 °, β = 85.3 °, γ = 89.4 °
   Ta: 3 to 8 N at 1.93–3.00 Å, 0 to 4 Ta at 2.76–2.90 Å
   N: 4 to 6 Ta at 1.93–3.00 Å

4) P-62m, 22.5 Å³ per formula unit, relative energy 1.9 kJ/mol; a = 5.186 Å, c = 2.904 Å
   Ta: 3 to 6 N at 2.04–2.16 Å
   N: 5 Ta at 2.04–2.16 Å

5) P6_3/mmc, 21.4 Å³ per formula unit, relative energy 50.4 kJ/mol; a = 2.905 Å, c = 5.847 Å
   Ta: 6 N at 2.22 Å
   N: 6 Ta at 2.22 Å

6) P-6m2, 21.4 Å³ per formula unit, relative energy 0.0 kJ/mol; a = 2.928 Å, c = 2.877 Å
   Ta: 6 N at 2.22 Å, 2 Ta at 2.88 Å
   N: 6 Ta at 2.22 Å

7) P1, 24.2 Å³ per formula unit, relative energy 98.2 kJ/mol; a = 10.261 Å, b = 10.767 Å, c = 11.179 Å, α = 89.9 °, β = 87.2 °, γ = 79.3 °
   Ta: 2 to 7 N at 1.91–3.00 Å, 0 to 5 Ta at 2.74–2.90 Å
   N: 3 to 6 Ta at 1.91–3.00 Å

8) P1, 25.5 Å³ per formula unit, relative energy 107.2 kJ/mol; a = 10.695 Å, b = 10.839 Å, c = 11.126 Å, α = 86.1 °, β = 89.2 °, γ = 82.3 °
   Ta: 2 to 7 N at 1.87–2.97 Å, 0 to 4 Ta at 2.64–2.89 Å
   N: 3 to 6 Ta at 1.87–2.97 Å

Polymorphs of TaN2 (±7 meV/atom)

A) P1, 37.1 Å³ per formula unit, energy above the lowest 0 meV/atom; a = 5.301 Å, b = 5.337 Å, c = 5.517 Å, α = 100.1 °, β = 102.5 °, γ = 95.4 °
   Ta: 6 to 7 N at 1.92–2.99 Å
   N: 0 to 1 N at 1.23 Å, 2 to 4 Ta at 1.92–2.99 Å

B) P6_3/mmc, 31.0 Å³ per formula unit, energy above the lowest 270 meV/atom; a = 3.047 Å, c = 7.707 Å
   Ta: 6 N at 2.14 Å
   N: 1 N at 1.42 Å, 3 Ta at 2.14 Å

C) P6/mmm, 35.7 Å³ per formula unit, energy above the lowest 742 meV/atom; a = 5.458 Å, c = 2.765 Å
   Ta: 6 N at 2.10 Å, 2 Ta at 2.77 Å
   N: 0 to 4 Ta at 2.10 Å